Chapter 10 - Era of Young Stars (1)

The article is interrupted here by simulation data:
+++
# Tautomers (calculated, gas phase, 298.15 K, machine-learned potential, ±0.02 eV)

tautomer A,tautomer B,ΔH (A to B) (eV),ΔG (A to B) (eV)
OC=CC=Cc1ccccc1,O=CCC=Cc1ccccc1,-0.121,-0.142
NC(N)N=C(O)c1ccccc1,NC(N)NC(=O)c1ccccc1,-0.440,-0.462
CSC1CCC(O)=C(C(C)(C)C)C1,CSC1CCC(=O)C(C(C)(C)C)C1,-0.506,-0.480
CSC1CC=C(O)C(C(C)(C)C)C1,CSC1CCC(=O)C(C(C)(C)C)C1,-0.475,-0.466
COCCC(=C=O)C(=N)O,COCCC(=C=O)C(N)=O,-0.561,-0.558
CC(C)(C)c1cc(O)[nH]n1,CC(C)(C)c1cc(O)n[nH]1,-0.163,-0.156
CC(C)(C)c1cc(=O)[nH][nH]1,CC(C)(C)c1cc(O)n[nH]1,-0.250,-0.261
CC(C)(C)C1=NN=C(O)C1,CC(C)(C)c1cc(O)n[nH]1,-0.591,-0.590
CC(C)(C)C1=NNC(=O)C1,CC(C)(C)c1cc(O)n[nH]1,0.018,0.037
OCCC=CC(O)=CC(F)(F)F,O=C(C=CCCO)CC(F)(F)F,-0.287,-0.301
O=C(CC=CCO)CC(F)(F)F,O=C(C=CCCO)CC(F)(F)F,-0.103,-0.093
OCC=CC=C(O)CC(F)(F)F,O=C(C=CCCO)CC(F)(F)F,-0.280,-0.278
OCC=CCC(O)=CC(F)(F)F,O=C(C=CCCO)CC(F)(F)F,-0.454,-0.457

* * *

## Bonds broken and formed (computed, gas phase, 298.15 K, bond dissociation enthalpies in kJ/mol, ±2 kJ/mol)

C=CC1CC(C(=O)O)C(=O)O1 + hydrogen peroxide, OO → vinyl alcohol, C=CO + O=C(O)C1CC(O)OC1=O
Broken: C-C in C=CC1CC(C(=O)O)C(=O)O1 421, O-O in hydrogen peroxide, OO 210
Formed: C-O in vinyl alcohol, C=CO 459, C-O in O=C(O)C1CC(O)OC1=O 427
ΔH = 631 - 886 = -255 kJ/mol

C=CC1CC(C(=O)O)OC1=O + ammonia, N → C=CC1CC(N)OC1=O + formic acid, O=CO
Broken: C-C in C=CC1CC(C(=O)O)OC1=O 365, N-H in ammonia, N 449
Formed: C-N in C=CC1CC(N)OC1=O 385, C-H in formic acid, O=CO 412
ΔH = 814 - 797 = 17 kJ/mol

C=CC1CC(C(C)=O)OC1=O + hydrogen sulfide, S → CC(=O)S + C=CC1CCOC1=O
Broken: C-C in C=CC1CC(C(C)=O)OC1=O 338, S-H in hydrogen sulfide, S 380
Formed: C-S in CC(=O)S 310, C-H in C=CC1CCOC1=O 407
ΔH = 718 - 717 = 1 kJ/mol

* * *

**Interaction energies, computed (gas phase, molecules kept rigid in the shapes that they have in contact, zero with the same shapes far apart, machine-learned potential, ±0.1 kcal/mol)**

O=NCCF and C (methane), C···C

distance (Å)	energy (kcal/mol)
3.47	-0.5
3.67	-1.0
3.87	-1.2
4.07	-1.1
4.27	-0.9
4.57	-0.7
4.87	-0.5
5.37	-0.3
5.87	-0.1
6.87	-0.1
7.87	0.0
9.87	0.0

O=S(=O)(O)CS and Nc1ccccc1 (aniline), H···C

distance (Å)	energy (kcal/mol)
1.73	-6.0
1.93	-10.8
2.13	-11.9
2.33	-11.3
2.53	-9.9
2.83	-7.8
3.13	-5.9
3.63	-3.7
4.13	-2.4
5.13	-1.1
6.13	-0.6
8.13	-0.2
+++
-- end --

----[Exactly 7 years ago from the present timeline || Time of Young stars]----





Inside the brand new castle of future 4th Emperor Xen, Fray is still sleeping on a comfortable bed.

Fray slowly opened his eyes due to the light of the four sun. Which is coming from the window, on the side of his bed.

"What a beautiful dreamless sleep."

He slowly leaves the bed and comes to the ground floor to take a hot bath. Fray is enjoying his time without any normal feelings.

He wears his normal clothes and puts a black eye patch on his left eye, that Xen gave to him.

Then he turned his face around and observed the outside view. Not long after, he understands what they are doing.

Fray just takes his sword and immediately leaves the castle.





* * *



"Xen, you don't have to directly cut their heads. Just destroy their heart that would be enough."

"And why do you think I'll follow your instructions?"

"Because I'm stronger than you."

Both Xen and Zyon are killing Monsters all the time. But now they become tired and stand in one place together. Zyon is still wearing his white blindfold. They observed their surroundings.



"Didn't you say you are stronger than me...."


"I'm leaving, I believe in you. You can kill all of them."

They are now surrounded by giant Dragons. Who are just looking at them continuously. Xen is about to say goodbye to Zyon. But that is not acceptable in this situation.

Suddenly powerful thunder Strom crushed all of those dragons at once. Instead of becoming happy, Both of them are just confused.

"Hey Xen, didn't he just take all the attention?"

A very young kid is now standing in front of them. With his sword which is full of thunder flow. While his yellow hair is glowing due to his thunder power. Fray gives a tariffing look...

"Are you two okay?"

Xen put his spear and calmly replied to him.

"Yeah we are okay. Did you eat your breakfast?"

"Where is breakfast?"

Xen and Zyon look at each other with confusion expressions. It's not like they forgot about breakfast, it's more like they don't know how to do breakfast properly.

"Yeah Xen, where is breakfast?"







## Calculated enthalpies of homolysis (gas phase, 298.15 K, machine-learned potential, ±0.5 kcal/mol)

### CCc1cc(C=O)on1

bond	radicals formed	enthalpy of homolysis (kcal/mol)
C-H	CCc1[c]c(C=O)on1 + hydrogen atom, [H]	122.0
C-C	ethyl radical, [CH2]C + O=Cc1c[c]no1	109.9
C-H	[CH2]Cc1cc(C=O)on1 + hydrogen atom, [H]	102.0
C-C	CCc1c[c]on1 + formyl radical, [CH]=O	102.0
C-H	CCc1cc([C]=O)on1 + hydrogen atom, [H]	92.4
C-H	C[CH]c1cc(C=O)on1 + hydrogen atom, [H]	90.2
C-C	methyl radical, [CH3] + [CH2]c1cc(C=O)on1	81.5

### CCc1cc(CN)on1

bond	radicals formed	enthalpy of homolysis (kcal/mol)
C-H	CCc1[c]c(CN)on1 + hydrogen atom, [H]	120.8
C-C	ethyl radical, [CH2]C + NCc1c[c]no1	108.4
C-C	CCc1c[c]on1 + [CH2]N	103.3
C-H	[CH2]Cc1cc(CN)on1 + hydrogen atom, [H]	101.8
N-H	CCc1cc(C[NH])on1 + hydrogen atom, [H]	101.5
C-H	C[CH]c1cc(CN)on1 + hydrogen atom, [H]	90.4
C-H	CCc1cc([CH]N)on1 + hydrogen atom, [H]	81.2
C-C	methyl radical, [CH3] + [CH2]c1cc(CN)on1	80.9
C-N	[CH2]c1cc(CC)no1 + amino radical, [NH2]	72.9

### CCc1cc(OC)no1

bond	radicals formed	enthalpy of homolysis (kcal/mol)
C-H	CCc1[c]c(OC)no1 + hydrogen atom, [H]	122.1
C-C	ethyl radical, [CH2]C + COc1c[c]on1	111.1
C-O	CCc1c[c]no1 + methoxy radical, C[O]	107.6
C-H	[CH2]Cc1cc(OC)no1 + hydrogen atom, [H]	102.3
C-H	[CH2]Oc1cc(CC)on1 + hydrogen atom, [H]	99.5
C-H	C[CH]c1cc(OC)no1 + hydrogen atom, [H]	87.2
C-C	methyl radical, [CH3] + [CH2]c1cc(OC)no1	78.1
C-O	CCc1cc([O])no1 + methyl radical, [CH3]	69.7

### CCc1cc(OC)on1

bond	radicals formed	enthalpy of homolysis (kcal/mol)
C-H	CCc1[c]c(OC)on1 + hydrogen atom, [H]	121.3
C-O	CCc1c[c]on1 + methoxy radical, C[O]	108.7
C-C	ethyl radical, [CH2]C + COc1c[c]no1	107.9
C-H	[CH2]Cc1cc(OC)on1 + hydrogen atom, [H]	101.8
C-H	[CH2]Oc1cc(CC)no1 + hydrogen atom, [H]	99.5
C-H	C[CH]c1cc(OC)on1 + hydrogen atom, [H]	90.4
C-C	methyl radical, [CH3] + [CH2]c1cc(OC)on1	81.1
C-O	CCc1cc([O])on1 + methyl radical, [CH3]	55.3

### CCc1cc(S)no1

bond	radicals formed	enthalpy of homolysis (kcal/mol)
C-H	CCc1[c]c(S)no1 + hydrogen atom, [H]	121.7
C-C	ethyl radical, [CH2]C + Sc1c[c]on1	111.4
C-H	[CH2]Cc1cc(S)no1 + hydrogen atom, [H]	102.4
C-S	CCc1c[c]no1 + sulfanyl radical, [SH]	91.6
C-H	C[CH]c1cc(S)no1 + hydrogen atom, [H]	86.9
S-H	CCc1cc([S])no1 + hydrogen atom, [H]	84.2
C-C	methyl radical, [CH3] + [CH2]c1cc(S)no1	78.0

### CN(C)c1cc(F)no1

bond	radicals formed	enthalpy of homolysis (kcal/mol)
C-F	CN(C)c1c[c]no1 + fluorine atom, [F]	127.4
C-H	CN(C)c1[c]c(F)no1 + hydrogen atom, [H]	122.8
C-N	C[N]C + Fc1c[c]on1	107.2
C-H	[CH2]N(C)c1cc(F)no1 + hydrogen atom, [H]	92.8
C-N	methyl radical, [CH3] + C[N]c1cc(F)no1	69.8

-----

# Reaction enthalpies from bond strengths (calculated, gas phase, 298.15 K, bond dissociation enthalpies in kcal/mol, ±0.5 kcal/mol)

COC(=O)c1nc(N)cs1 + N → CN + Nc1csc(C(=O)O)n1: ΔH -0.3 kcal/mol
  broken: C-O in COC(=O)c1nc(N)cs1 88.8, N-H in N 107.2
  formed: C-N in CN 84.2, O-H in Nc1csc(C(=O)O)n1 112.1

CC(=O)NCC(=O)C=CCCO + N → CC(=O)NCC(=O)C=CN + CCO: ΔH -3.8 kcal/mol
  broken: C-C in CC(=O)NCC(=O)C=CCCO 103.8, N-H in N 107.2
  formed: C-N in CC(=O)NCC(=O)C=CN 112.9, C-H in CCO 101.9

-----

Relaxed molecules, computed positions (Å). Atoms in the order of the SMILES, hydrogens last

30
C10H16O4
C -2.71 2.55 -0.61
C -3.80 1.55 -0.34
O -4.97 1.76 -0.39
O -3.39 0.30 0.13
C -2.29 -0.30 -0.40
O -1.82 0.00 -1.46
C -1.79 -1.41 0.49
C -0.30 -1.62 0.27
C 0.48 -0.36 0.58
O -0.08 0.60 1.06
C 1.96 -0.31 0.22
C 2.64 0.81 0.99
C 2.04 -0.02 -1.29
C 2.65 -1.64 0.52
-- end --

In that place three of them are eating dragons meat, cooking from the campfire. Even though they are not very hungry, they are still enjoying their meal.

"I have to accept that, you are such a good chef Xen."

Xen replied to Zyon in annoying voice, "Who told you to accept it?"

Fray interrupted their conversation while rising a question.

"Will they come today to buy those monsters body?"

"No, the Royal Knight will come today. There are really too much demands from the main lands. But central star land give us too much for those monsters body."

"Then when will they come?"

"When I'll call them."

"Do it just now!"

"Fray, why are you giving me orders?"

Xen tried to behave like superior front of them. But at the end he started to release his Aura. But Fray and Zyon be like.

"He is still so energetic, let's throw him into the cave of dragons..."

After some time a Royal Knight arrived there, his yellow armour and cape are shining. Instead of giving respect he spread out his words in cold voices.

"Young man Xen, would you take gold coins in exchange or important resources for daily life?"

"Just give me gold coins, I'll go on lands after some days."

"Okay, btw you asked me about Omniscient one previous time. Today he is going to arrive at central star land. For the 'Battle of Worth' event. You are also invited for the event, as a candidate."

"Just give me those gold coins and leave from there. I know about my way better."

As Xen said, Royal Knight gave him many gold coins in the exchange of monsters death bodies. And he teleports with those monsters and dragons bodies.




Fray asks something to Xen with sad expressions. "Didn't he say Omniscient one?"

The page is interrupted here by a table of results:
____________
Calculated conformers (isolated molecules, atoms numbered as in the SMILES, hydrogens last, ±0.004 eV):

**Cl[C@@H]1CC[C@H](c2cccs2)CC1**

conformer: shape, relative energy (eV)
1: C4-C5-C6-C7 118°; Cl1 on C2 axial; C6 on C5 equatorial, 0.000
2: C4-C5-C6-C7 116°; Cl1 on C2 equatorial; C6 on C5 axial, 0.087
3: C4-C5-C6-C7 -63°; Cl1 on C2 equatorial; C6 on C5 axial, 0.106
4: C4-C5-C6-C7 118°, 0.276
5: C4-C5-C6-C7 127°, 0.281

**Cl[C@@H]1CC[C@@H](c2cccs2)CC1**

1: C4-C5-C6-C7 -118°; Cl1 on C2 equatorial; C6 on C5 equatorial, 0.000
2: C4-C5-C6-C7 -115°; Cl1 on C2 axial; C6 on C5 axial, 0.094
3: C4-C5-C6-C7 -118°, 0.278
4: C4-C5-C6-C7 38°, 0.296
____________
(end of the data)

"Yeah, will you go with me?"

"If he is truly an Omniscient existence then I would definitely like to meet with him. I have many questions."

"I also have questions..."


"A question which is just hurting me from inside for one year, about the day when you came into this world."

"Wait, wait, if you two are going then why will I stay there?"

Both Xen and Fray are annoyed by that interference. They shouted out at the same time.

"Who told you to stay there?!!"





* * *



Three of them now present at their castle. Xen and Zyon come out after taking a bath. Even though most of the wounds on Zyon's body are already recovered. But two wounds or cuts on his shoulder blade, those two didn't cover yet not even a little bit.

Zyon and Xen wear their clothes. Zyon wears his white t-shirt and new type of white blindfold with some black marks.

But Xen wears his completely back outfit; black t-shirt, black pent and black leather gloves. Then put the red Spear on his back and covered his body with a black long cloak while reviling the left side of his body from left arm.

"Let's go..."

Xen couldn't even complete his words because both Fray and Zyon grabbed his shoulders. They are angry and cold at the same time.

"Oi Xen!!"

"Stop pretending like a Boss!"

They pull Xen and throw him back on the floor, they slowly leave from there with a cool expression.




* *


Now they are standing on the rooftop of the castle. They can see the view of central star land a little bit blurred from there. Fray looks at Xen to ask something.

"Are you perhaps going there for some other motives?"

Xen didn't answer, with a smile he just put another question instead of replying.

"Fray what about a race till the central star land?"

Instead of Fray it's Zyon's reply who replied with full of excitement.

"Just go ahead, I'll surpass both of you badly."

Three of them are now totally ready for a race. Xen releases his aura while dominating their scenes and presence. But that doesn't affect Fray that much. But Zyon immediately left them behind, Xen slowly smiled and looked at Fray.

Xen jumped from there in the direction of central star land but Fray used him as a boost and launched him in the direction of Zyon. Since he is using the power of thunder lighting that's why he was able to use Zyon as a power point. Fray directly comes on the back of Zyon. While kickoff him on the ground he takes another external boost and starts flying at the speed of sound.

But Fray becomes shocked when he notices that Xen is casually running on the ground while surpassing his speed limit. Fray thinks to change his plan for that match.

Xen is casually running on the ground and he is pretty sure that he will win the match. But Xen again observed his destination....

'if I could just fly like Fray or just like Zyon by using a metal board. Then it would be easier.'

He looks at Fray and thinks about using him as a boost point.

But Fray is charging his sword with too much lighting power so that his sword can attract him from a certain point.

Fray suddenly became shocked because someone grabbed his shoulder. Fray thinks that it would be Zyon, since he can fly. But his reaction just blocked when he found out it was Xen.

"Fray, I have to say something, first you just stay with me for 1 year so stop pretending you know about my every action. And second, revenge is done."

Xen throws him in the direction of the ground. And immediately used that impact for the destination.

While falling down Fray threw his sword in the direction of Xen.






The moment when Xen reached the central Star land at the next moment he noticed Fray's sword arrived on his side. Just after that he received a punch from behind.

"I just threw you on the floor and you are about to throw me on the ground from the top of the cloud level."

But Xen is just shocked after seeing him there. He wasn't even able to answer his words. Before he can say something Zyon also arrived there.

And he is coming in the direction of Xen with a treble and angry look.

"Oi Xen!!"

Actually Xen also threw Zyon on the ground like Fray but Fray managed himself from falling but Zyon directly fell into the ground.

Fray stopped Zyon and asked Xen a question.

"What is your dark aura? It's just blocked my power from some moments."

"Why are you even asking? You are the one who immediately used my own Aura to track my direction with a sword."

Zyon is still mad, he just doesn't want to accept that Xen is the winner.

"Zyon, he is the winner. It's the result and we can't deny it."

Yeah, as the conclusion they accept Xen as the 1st person to reach the end location of the match.

Xen takes a deep breath in satisfaction. And closed his eyes.

"I'm a 1st rank holder, compared with two people who are way stronger than me. Lol."

But Fray still wants an explanation from Xen, about what type of stuff he just did. But Xen doesn't answer him. And slowly said

"Don't share your secrets too easily, if you have some. Because those are the reasons why people showed interest in you."

Fray didn't reply to him not even Zyon, because they know those words have deep meanings since this comes out of his mouth. They moved to the place of the castle.

While walking Fray asked something to Xen, which is kinda abnormal.

"How old are you?"

"Exactly 17 years old, and why are you asking that?"

"No nothing, forgot about it."

Xen smiles after looking at him.

"Fray...This story is about what will happen if you become the strongest."

"I know. Your destination will be decided by your knowledge, understanding and wealth. Not by your father's name."




A Royal Knight is present in front of the castle gate.

Xen asked him, "where is that old man?"

"Come with me."

The Royal Knight takes them with him. Fray is truly curious to meet with Omniscient one. While Zyon just wants to know who the old man is. But Xen isn't sure if he will answer or not. But Xen can't miss a chance, it doesn't matter what he needs to pay for it.






The Royal Knight takes three of them in a garden on the back side of the castle. The Omniscient one is present there with all the 8 elders. They are standing in front of a Blue Portal.

Omniscient one becomes so happy after seeing Xen.

"Welcome, fool prince. I'll answer all of your questions, just go inside the portal and join the 'Battle of Worth' event as a candidate."